[Task]
How many lines further down contain "group"?

[Data]
____________
# Crystal structures (calculated, machine-learned potential, ±3 kJ/mol per atom)

Li3FeP2O8
Space group P1 (No. 1), 56 atoms in the conventional cell
Cell: a = 8.370 Å, b = 8.760 Å, c = 8.768 Å, α = 88.52 °, β = 66.63 °, γ = 87.67 °
Li ×1 at 0.8975 0.7527 0.6187
Li ×1 at 0.5850 0.2860 0.8882
Li ×1 at 0.1481 0.4090 0.9579
Li ×1 at 0.1156 0.7824 0.9641
Li ×1 at 0.6577 0.7434 0.4254
Li ×1 at 0.3572 0.2583 0.5602
Li ×1 at 0.8539 0.2244 0.0769
Li ×1 at 0.8495 0.5933 0.0397
Li ×1 at 0.0692 0.1084 0.8118
Li ×1 at 0.4224 0.7159 0.1019
Li ×1 at 0.0942 0.2273 0.4085
Li ×1 at 0.0463 0.9066 0.3376
Fe ×1 at 0.4983 0.9144 0.7691
Fe ×1 at 0.7497 0.4023 0.4999
Fe ×1 at 0.2530 0.6016 0.4992
Fe ×1 at 0.5000 0.0925 0.2159
P ×1 at 0.7599 0.9146 0.9412
P ×1 at 0.9611 0.3998 0.7242
P ×1 at 0.4291 0.5681 0.7653
P ×1 at 0.7191 0.0851 0.4419
P ×1 at 0.2821 0.9116 0.5429
P ×1 at 0.5714 0.4355 0.2329
P ×1 at 0.0430 0.5923 0.2792
P ×1 at 0.2393 0.0887 0.0520
O ×1 at 0.8851 0.7977 0.9649
O ×1 at 0.9264 0.4110 0.9066
O ×1 at 0.7200 0.8699 0.7897
O ×1 at 0.7949 0.3565 0.7006
O ×1 at 0.4181 0.4281 0.8699
O ×1 at 0.9057 0.0969 0.4201
O ×1 at 0.1798 0.9257 0.0935
O ×1 at 0.9936 0.4322 0.3637
O ×1 at 0.9044 0.7128 0.3778
O ×1 at 0.4237 0.0888 0.9028
O ×1 at 0.6355 0.9383 0.5367
O ×1 at 0.5984 0.5743 0.6032
O ×1 at 0.4199 0.7158 0.8635
O ×1 at 0.6071 0.2219 0.5451
O ×1 at 0.2724 0.5733 0.7160
O ×1 at 0.7073 0.0831 0.2722
O ×1 at 0.2695 0.9374 0.7207
O ×1 at 0.7302 0.4189 0.2801
O ×1 at 0.4082 0.7758 0.4576
O ×1 at 0.5747 0.2952 0.1272
O ×1 at 0.4052 0.4270 0.3972
O ×1 at 0.3528 0.0610 0.4466
O ×1 at 0.5744 0.9124 0.0905
O ×1 at 0.1059 0.2789 0.6401
O ×1 at 0.0125 0.5572 0.6343
O ×1 at 0.8246 0.0760 0.9206
O ×1 at 0.1086 0.8719 0.5410
O ×1 at 0.5857 0.5813 0.1368
O ×1 at 0.2156 0.6351 0.2909
O ×1 at 0.2732 0.1519 0.1987
O ×1 at 0.0653 0.5878 0.0993
O ×1 at 0.1144 0.1902 0.0045
Volume 147.4 Å³ per formula unit, formation energy -3334 kJ/mol

---

Li3Fe2P3O12
Space group P2/c (No. 13), 80 atoms in the conventional cell
Cell: a = 8.353 Å, b = 8.620 Å, c = 12.124 Å, β = 92.22 °
Li ×4 at 0.2480 0.1916 0.4381
Li ×2 at 0.5000 0.3967 0.7500
Li ×2 at 0.0000 0.1026 0.7500
Li ×2 at 0.5000 0.5000 0.5000
Li ×2 at 0.0000 0.0000 0.0000
Fe ×4 at 0.7135 0.9973 0.8540
Fe ×4 at 0.2121 0.4962 0.8562
P ×2 at 0.5000 0.2967 0.2500
P ×4 at 0.3400 0.1414 0.8941
P ×2 at 0.0000 0.7979 0.7500
P ×4 at 0.8392 0.6409 0.3929
O ×4 at 0.7389 0.0413 0.5173
O ×4 at 0.5166 0.8961 0.3827
O ×4 at 0.7567 0.9025 0.2114
O ×4 at 0.4334 0.4046 0.3390
O ×4 at 0.1307 0.7026 0.8087
O ×4 at 0.8625 0.8176 0.4086
O ×4 at 0.2564 0.5895 0.0078
O ×4 at 0.9365 0.9060 0.8404
O ×4 at 0.9965 0.4310 0.6135
O ×4 at 0.6257 0.8051 0.8073
O ×4 at 0.2606 0.5999 0.2115
O ×4 at 0.6680 0.3148 0.5801
Volume 218.1 Å³ per formula unit, formation energy -4600 kJ/mol

---

Li9Fe4P4O20
Space group P1 (No. 1), 37 atoms in the conventional cell
Cell: a = 4.798 Å, b = 5.511 Å, c = 15.632 Å, α = 89.33 °, β = 89.96 °, γ = 89.91 °
Li ×1 at 0.9954 0.6461 0.5916
Li ×1 at 0.0078 0.1317 0.9031
Li ×1 at 0.9986 0.1662 0.4948
Li ×1 at 0.5042 0.2967 0.8022
Li ×1 at 0.4977 0.3495 0.4070
Li ×1 at 0.5058 0.8515 0.0965
Li ×1 at 0.5142 0.3381 0.9930
Li ×1 at 0.4980 0.8301 0.5060
Li ×1 at 0.0083 0.7057 0.1982
Fe ×1 at 0.0121 0.1332 0.6993
Fe ×1 at 0.0057 0.6392 0.7976
Fe ×1 at 0.5161 0.3618 0.1994
Fe ×1 at 0.5104 0.8644 0.2998
P ×1 at 0.0271 0.1962 0.0969
P ×1 at 0.0024 0.6721 0.4053
P ×1 at 0.5012 0.3244 0.5949
P ×1 at 0.4981 0.8091 0.9057
____________

[Answer]
3